江照信 副教授

1. 8.2018-5.2021, 法学博士(JSD) (比较宪法专业),威斯康辛大学-麦迪逊分校
2. 9.2017-6.2018, 法学硕士(JSM),斯坦福大学
3. 9/2005-8/2008: 史学博士 (PH.D)(中国法律史专业),香港中文大学
4. 9/2003-1/2005: 史学硕士(M.A.),斯坦福大学
5. 9/1999-7/2002: 法学硕士(M.A.),(法理学专业)北京大学(优秀毕业生)
6. 9/1993-7/1997: 法学学士(B.A.),烟台大学
2. 2020.6至今,香港中文大学香港亚太研究所中国法制研究计划名誉研究员
3. 2021.1至今,suncitygroup太阳集团港澳台法律研究中心联系主任
4. 2014年至今,中国法律与历史国际协会会员
5. 2012.8-2014.8,康奈尔大学suncitygroup太阳集团(Cornell Law School)博士后研究
1. 布鲁斯·阿克曼:《建国之父的失败: 杰斐逊、马歇尔与总统制民主的兴起》,北京:中国政法大学出版社,2013、2017年。
2. 万安黎:《担保论:全球金融市场中的法律推理》(导论、结论章),北京:中国民主法制出版社,2013年。
China’s Constitutional Court (1948-1971): A Contextual Analysis Based on the Diaries.(即将修订出版成书)
1.“China’s Constitutional Court and Greater China’s Constitutional Legacy: A Holistic View on the Council of Grand Justices (1948-2007),” in Bui, Hargreaves, and Mitchell (eds.),Handbook of Constitutional Law in Greater China,Routledge,forthcoming.
2. “TheMaking of theRepublic of China's 1946Constitution”, in Malagodi and Bui (eds.),Asian Comparative Constitutional Law (Volume 1) — Constitution Making, Hart Publishing,Forthcoming.
3. “The Untold Leader of Judicial Review: China’s Constitutional Court (1948-1971) and the Innovative Constitutionalism,”International Journal of Constitutional Law,Forthcoming.
4. “Cold War Constitutionalism: Making the First Post-WWII Constitutional Court and the State-Centered Liberalism,” waiting for publication decision.
[simulation data, not part of this page]
**Bond dissociation enthalpy by substituent (calculated, gas phase, 298.15 K, ±0.5 kcal/mol)**

| substituent | molecule | product | bond dissociation enthalpy (kcal/mol) |
| --- | --- | --- | --- |
| dihydroxyboryl | O=CCC(CCO)B(O)O | O=C[CH]C(CCO)B(O)O + [H] | 87.1 |
| H | O=CCCCCO | O=C[CH]CCCO + [H] | 87.4 |
| dimethylphosphino | CP(C)C(CC=O)CCO | CP(C)C([CH]C=O)CCO + [H] | 88.1 |
| methyl | CC(CC=O)CCO | CC([CH]C=O)CCO + [H] | 89.3 |
| cyclobutyl | O=CCC(CCO)C1CCC1 | O=C[CH]C(CCO)C1CCC1 + [H] | 90.1 |
| aminomethyl | NCC(CC=O)CCO | NCC([CH]C=O)CCO + [H] | 90.6 |
| trifluoromethoxy | O=CCC(CCO)OC(F)(F)F | O=C[CH]C(CCO)OC(F)(F)F + [H] | 91.2 |
| methoxy | COC(CC=O)CCO | COC([CH]C=O)CCO + [H] | 91.7 |

-----

Electron affinities of radicals (calculated, gas phase, 298.15 K, machine-learned potential, ±2 kJ/mol):

radical: anion | electron affinity (kJ/mol)
[CH2]C(=O)NCOCOCB(O)O: [CH2-]C(=O)NCOCOCB(O)O | 221
CC(=O)[N]COCOCB(O)O: CC(=O)[N-]COCOCB(O)O | 344
CC(=O)NCOCOCB([O])O: CC(=O)NCOCOCB([O-])O | 352
[CH2]C(=O)CC(C)=S: [CH2-]C(=O)CC(C)=S | 225
CC(=O)[CH]C(C)=S: CC(=O)[CH-]C(C)=S | 274
[O]c1nnnn1C=NO: [O-]c1nnnn1C=NO | 394
5. 《由沈家本到谢冠生:七十年变法(1901-1971)与以人物为中心的法律史》,《法制史研究》(台北),即将出版。
10.《法律民族化运动:关于民国司法改革的一个整体观点(1912-1949)》, 《师大法学》,第5辑2020年。
11. “Consequential Court and Judicial Leadership: The Unwritten Republican Judicial Tradition in China”, in Yun Zhao, Michael Ng(eds.),Chinese Legal Reform and the Global Legal Order: Adoption and Adaptation, Cambridge University Press, 2018.
5.“The Lost Soul Mates: On the First Judge’s Strike in China”(英文), 康奈尔大学suncitygroup太阳集团,2013年11月。
“The Lost Chinese Republicanism(1912-1971): History of China’s Constitutional Court” (《忘却的民国法律史:中国宪法法院》, 发表于第三届中国法律与历史国际学术研讨会,台北大学,2019年5月。
“Daily Perspective: History of a Court in the Chinese Diaries”presented on Stanford Program in Law and Society 5th Conference for Junior Researchers, Stanford Law School, May, 2018 (《民国司法院:蒋介石日记中的法律史》,发表于第五届斯坦福大学法律与社会第五届青年学者论坛,2018年5月。)
“Consequential Court and its Leadership: The Unwritten Republican Judicial Tradition in China”,Beyond Convergence and Divergence – Chinese Legal Reform and Global Legal Order(《尚未书写的中华民国司法传统》,发表于《超越融合与分野:中国法律改革与全球法律秩序》国际研讨会,香港大学,2015.
“A Magistrate Impeached: An Interpretation of Legal Change”, 《明清中国的法律与社会》国际研讨会(南京),2011年12月。
-- a table of results --
____________
# Computed bond dissociation enthalpy by substituent (gas phase, 298.15 K, machine-learned potential, ±1.9 kJ/mol)

substituent	molecule	product	bond dissociation enthalpy (kJ/mol)
carboxy	CC(=O)OC(CCCO)C(=O)O	CC(=O)O[CH]C(=O)O + [CH2]CCO	351.4
dimethylphosphino	CC(=O)OC(CCCO)P(C)C	CC(=O)O[CH]P(C)C + [CH2]CCO	358.4
H	CC(=O)OCCCCO	[CH2]OC(C)=O + [CH2]CCO	376.0
hydroxy	CC(=O)OC(O)CCCO	CC(=O)O[CH]O + [CH2]CCO	384.8
nitro	CC(=O)OC(CCCO)[N+](=O)[O-]	CC(=O)O[CH][N+](=O)[O-] + [CH2]CCO	391.3

substituent	molecule	product	bond dissociation enthalpy (kJ/mol)
hydroxymethyl	CC(C)CCO	[CH2]C(C)CCO + [H]	423.7
formyl	CC(C)CC=O	[CH2]C(C)CC=O + [H]	425.9
methylthio	CSCC(C)C	[CH2]C(C)CSC + [H]	426.1
methoxycarbonyl	COC(=O)CC(C)C	[CH2]C(C)CC(=O)OC + [H]	426.2
trifluoromethyl	CC(C)CC(F)(F)F	[CH2]C(C)CC(F)(F)F + [H]	427.3

substituent	molecule	product	bond dissociation enthalpy (kJ/mol)
4-(trifluoromethyl)phenyl	FC(F)(F)c1ccc(C2COOC2)cc1	FC(F)(F)c1ccc([C]2COOC2)cc1 + [H]	365.8
methoxycarbonyl	COC(=O)C1COOC1	COC(=O)[C]1COOC1 + [H]	389.3
mercapto	SC1COOC1	S[C]1COOC1 + [H]	394.2
dimethylphosphino	CP(C)C1COOC1	CP(C)[C]1COOC1 + [H]	394.9
carbamoyl	NC(=O)C1COOC1	NC(=O)[C]1COOC1 + [H]	397.3

* * *

Bond dissociation enthalpy by substituent, calculated (isolated molecules, 298.15 K, ±0.03 eV)

{"substituent": "methyl", "molecule": "CSC(C)NC(=O)c1ccccc1", "product": "CSC(C)NC(=O)c1[c]cccc1 + [H]", "bond_dissociation_enthalpy_ev": 4.795}
{"substituent": "cyclopropyl", "molecule": "CSC(NC(=O)c1ccccc1)C1CC1", "product": "CSC(NC(=O)c1[c]cccc1)C1CC1 + [H]", "bond_dissociation_enthalpy_ev": 4.796}
{"substituent": "aminomethyl", "molecule": "CSC(CN)NC(=O)c1ccccc1", "product": "CSC(CN)NC(=O)c1[c]cccc1 + [H]", "bond_dissociation_enthalpy_ev": 4.797}
{"substituent": "isopropyl", "molecule": "CSC(NC(=O)c1ccccc1)C(C)C", "product": "CSC(NC(=O)c1[c]cccc1)C(C)C + [H]", "bond_dissociation_enthalpy_ev": 4.800}
{"substituent": "H", "molecule": "CSCNC(=O)c1ccccc1", "product": "CSCNC(=O)c1[c]cccc1 + [H]", "bond_dissociation_enthalpy_ev": 4.800}
{"substituent": "vinyl", "molecule": "C=CC(NC(=O)c1ccccc1)SC", "product": "C=CC(NC(=O)c1[c]cccc1)SC + [H]", "bond_dissociation_enthalpy_ev": 4.801}
{"substituent": "tert-butyl", "molecule": "CSC(NC(=O)c1ccccc1)C(C)(C)C", "product": "CSC(NC(=O)c1[c]cccc1)C(C)(C)C + [H]", "bond_dissociation_enthalpy_ev": 4.801}
{"substituent": "methoxy", "molecule": "COC(NC(=O)c1ccccc1)SC", "product": "COC(NC(=O)c1[c]cccc1)SC + [H]", "bond_dissociation_enthalpy_ev": 4.803}
{"substituent": "phenyl", "molecule": "CSC(NC(=O)c1ccccc1)c1ccccc1", "product": "CSC(NC(=O)c1[c]cccc1)c1ccccc1 + [H]", "bond_dissociation_enthalpy_ev": 4.804}
{"substituent": "methylthio", "molecule": "CSC(NC(=O)c1ccccc1)SC", "product": "CSC(NC(=O)c1[c]cccc1)SC + [H]", "bond_dissociation_enthalpy_ev": 4.807}
{"substituent": "ethynyl", "molecule": "C#CC(NC(=O)c1ccccc1)SC", "product": "C#CC(NC(=O)c1[c]cccc1)SC + [H]", "bond_dissociation_enthalpy_ev": 4.807}
{"substituent": "mercapto", "molecule": "CSC(S)NC(=O)c1ccccc1", "product": "CSC(S)NC(=O)c1[c]cccc1 + [H]", "bond_dissociation_enthalpy_ev": 4.809}
{"substituent": "chloro", "molecule": "CSC(Cl)NC(=O)c1ccccc1", "product": "CSC(Cl)NC(=O)c1[c]cccc1 + [H]", "bond_dissociation_enthalpy_ev": 4.810}
{"substituent": "fluoro", "molecule": "CSC(F)NC(=O)c1ccccc1", "product": "CSC(F)NC(=O)c1[c]cccc1 + [H]", "bond_dissociation_enthalpy_ev": 4.810}
____________
Jiang, Zhaoxin
Associate Professor
JSD; Ph.D.
Education Backgrounds
1. 8/2018-5/2021,JSD, University of Wisconsin Law School
2. 9/2017-6.2018,JSM,Stanford Law School
3. 9/2005-8/2008.Ph.D.in History, The Chinese University of Hong Kong
4. 9/2003-1/2005.M.A.in History, Stanford University
5. 9/1999-7/2002.M.A.in Law, Graduation with Excellence,Beijing University
6. 9/1993-7/1997.B.A.in Law, Yantai University
Research Interest
Comparative Constitutional Law, Hong Kong Basic Law, Taiwan’s Constitutional Development,
Chinese Legal History, Law and Society, Administrative Law,Family Law.
Working Experiences
1.1/2021 up to now,Honorary ResearchFellowin the Chinese Law Program of Hong Kong Institute of Asia-Pacific Studies, the Chinese University of Hong Kong.
2. 11/2008 up to now,Associate Professorin Law School, Shandong University.
3.12/2020 up to now,Co-Director,Center of Hong Kong/Macao/Taiwan Law Studies, Shandong University
4. 8/2012 -8/2014,Postdoctoral Associatein the Clarke Program in East Asian Law and Culture at Cornell LawSchool; TheFirst Chinese Translator for the Think Tank “Meridian 180”
5.2014 up to now, Member of the International Society for Chinese Law and History.
Courses Taught
English Course for international Ph.D. Students:Introduction to China’s Law and Legal System;For M.A. students,Chinese Law and Society. For B.A. Students, Introduction to China Studies, Foreign Legal Classics.
Chinese Courses for M.A. and B.A. Students:Administrative Law, Constitutional Law, Chinese Legal History, Family Law, International Criminal Law, Comparative Criminal Law, Legal Methodologies, Introduction to Common Law, Introduction to Foreign Judicial Systems, Legal English.
1.China Law “Can’t See China”: A Study on Ju Zheng’s Judicial Era (1932-1948), Beijing: Qinghua University Press, 2010.
2.Judicial Nationalism in the Republic of China (1912-1948), Hangzhou: Zhejiang University Press, forthcoming.
3. Hong Kong National Security Law in a Wider Constitutional Order: A Comparative Study of the U.S. National Security Law, a book project in progress.
Lectures on Modern Chinese Legal History(co-author), Beijing: Jiuzhou Publishing House, 2016.
Edited Book:
Collected Legal Writings by Xie Guansheng,Beijing:Qinghua University Press, forthcoming.
Translation Books (English to Chinese):
1. Bruce Ackerman.The Failure of the Founding Fathers. Beijing: China University of Political Science and Law Press, 2013; 2017.
2. Annelise Riles.Collateral Knowledge: Legal Reasoning in the Global Financial Markets(Introduction and Conclusion Chapters).Beijing: China Democracy and Legal Press, 2013.
SJD Dissertation
China’s Constitutional Court (1948-1971): A Contextual Analysis Based on the Diaries. (Under revision process for book publication.)
Articles and Book Chapters:
1.“China’s Constitutional Court and Greater China’s Constitutional Legacy: A Holistic View on the Council of Grand Justices (1948-2007),” in Bui, Hargreaves, and Mitchell (eds.),Handbook of Constitutional Law in Greater China,Routledge,forthcoming.
2. “TheMaking of theRepublic of China's 1946Constitution”, in Malagodi and Bui (eds.),Asian Comparative Constitutional Law (Volume 1) — Constitution Making, Hart Publishing, Forthcoming.
3. “The Untold Leader of Judicial Review: China’s Constitutional Court (1948-1971) and the Innovative Constitutionalism,”International Journal of Constitutional Law,Forthcoming.
4.“Cold War Constitutionalism: Making the First Post-WWII Constitutional Court and the State-Centered Liberalism,” waiting for publication decision.
5. “Legal History for Seven Decades (1901-1971): A Study Centered on the Judicial Leaders,” inLegal History Studies (Taipei), forthcoming.
6. “National Security Common Law and the Constitutional Nationalism: An Analysis of theLai Chee-YingCase,”Bauhinia Tribune(Hong Kong), No.56, March/April 2021.
7. “The Chinese Citizen’s Constitutional Obligation: The Constitutionality of Anti-Secession and the Constitutional Meaning of the Legislative DQ Case,” Bauhinia Magazine (Hong Kong), 2020 .Available at:http://api.zjviewpoint.com/share/poetryReview_Details.html?id=5746.
8. “On the First Case under the Hong Kong National Security Act: Impacts of the Habeas Corps Writ Decision to the Development of Hong Kong Basic Law,” Bauhinia Tribune (Hong Kong),11/12,2020.
9. “Double Government and the National Security State: AHolistic Perspective on American National Security Law,”Bauhinia Magazine (Hong Kong), 2020 . Available at:http://api.zjviewpoint.com/share/poetryReview_Details.html?id=4199.
10. “The Legal Nationalism Movement: An Overview of Judicial Reforms During the ROC Era(1912-1949),”Normal University Law Review,Vol. 5, 2020
11.“Consequential Court and Judicial Leadership: The Unwritten Republican Judicial Tradition in China”, in Ng. & Zhao(eds.),Chinese Legal Reform and the Global Legal Order: Adoption and Adaptation, Cambridge University Press, 2018.
12. “Judicial Nationalism(1922-1931): On the Chinese Judges’ Role in the National Politics”,Qinghua Law Journal, 2017.
13. “Judicial Nationalism Movement in Modern China: A Theoretical Perspective”, inFudan Law Review,Vol.3, 2016.
14. “The Lost Soul Mates: On the First Judges’ Strike in China”, inPKU Law Review, No.1, Vol 15, 2014.
15. “There was no Judges against Shen Jiaben in the Republic of China”, inLegal History Studies (Taipei),Vol 24, 2013.
16. “Political Control over the Courts and Its Impacts in ROC (1926-1948)”, in Lin Duan at al. (eds.)Justice, Politics and Society in China Mainland: An Empirical Study, Taipei: Hanlu Book & Publishing, 2013.
17. “Wang Jibao and HisMinguo Sifazhi”,inLegal History Studies (Taipei), Vol. 21, 2012.
18. “Xinhai Revolution and Republican Legal Reform”, inMing-Qing Luncong, Vol. 11, 2011.
19. “To Put Law into Historical Perspectives: Law Cases and the Epistemology in Legal Studies”, inLegal Methodology, Vol.8, 2009.
20. “Ju Zheng and Legal Reformations in 1930s”, inLegal History Studies (Taipei), Vol.14, 2008.
Public Talks
1.“Judicial Nationalism: On the Judges’ Political Involvements in ROC”, at School of Humanities and Social Sciences, Soochow University (Taipei), March 2016.
2. “The Lost Soul Mates: On the First Judges’ Strike in China”, in the East Asian Law and Culture Colloquium, Cornell Law School, November 2013. (Elected by the JD students as the BEST colloquium talk of the year).
3.“A Pattern for a Larger Judicial Yuan”, at the Law Center of Academia Sinica at Taipei, July 2012.
4.“A Judicial History without Grand Justices”, at Law School of Soochow University (Taipei), June 2012.
Conference English Presentations
1. “The Lost Chinese Republicanism: History of China’s Constitutional Court,” Bi-annual Conference of The International Society for Chinese Law and History, 31 May – 1 Jun 2019, National Taipei University, Taiwan.
2. “Leading the Second Wave of Judicial Review: A Socio-Historical Analysis of China’s Constitutional Court”, 2018 Midwest Law and Society Retreat, UW-Madison.
3.“Daily Perspective: History of a Court in the Chinese Diaries”, Stanford Program in Law and Society 5th Conference for Junior Researchers, Stanford Law School, May, 2018.
4. “Consequential Court and its Leadership: The Unwritten Republican Judicial Tradition in China”, presented on a ConferenceBeyond Convergence and Divergence – Chinese Legal Reform and Global Legal Order, Hong Kong University, June 1, 2015.
5.“A Magistrate Impeached: An Interpretation of Legal Change”, presented on the International Conference on Chinese Legal Change and Reform, Nanjing, Dec. 10-12, 2011.
Visiting Scholarships
1. 3/1-3/30,2016, Visiting Scholar to Soochow University Law School at Taipei.
2. 7-8/2015. Visiting Scholar to Institute of International Relations, Cheng Chi University at Taipei.
3. 8-12/2014.Visiting“Scholar at Cornell”Law School; Part-time “Meridian 180” Forum Translator.
4. 4-7/2012. Visiting Scholar to Law Institute, Academia Sinica at Taipei
Next comes a data listing. The article continues afterwards.
____________
## Heats of reaction (computed, isolated molecules, 298.15 K, machine-learned potential, ±3 kJ/mol)

reaction	reaction enthalpy (kJ/mol)
C=CCCC(Cl)SC + O → CSC(Cl)CCCCO	-31
C=CCCC(Cl)SC + ClCl → C=CC(Cl)CC(Cl)SC + Cl	-122
C=CCCC(Cl)SC → C=CCC=CSC + Cl	62
C=CCCC(Cl)SC + BrBr → CSC(Cl)CCC(Br)CBr	-120
C=CCCC(Cl)SC + C=CC=C → CSC(Cl)CCC1CC=CCC1	-162
C=CCCC(Cl)SC + C → C=CC + CCC(Cl)SC	12
C=CCCC(Cl)SC + Br → CSC(Cl)CCC(C)Br	-83
C=CCCC(Cl)SC + O → CSC(Cl)CCC(C)O	-51
C=Cc1cccc(C(=O)NCC(C)=O)c1 + [H][H] → C=Cc1cccc(C(=O)NCC(C)O)c1	-60
C=Cc1cccc(C(=O)NCC(C)=O)c1 + NO → C=Cc1cccc(C(=O)NCC(C)=NO)c1 + O	-42
C=Cc1cccc(C(=O)NCC(C)=O)c1 + Br → CC(=O)CNC(=O)c1cccc(C(C)Br)c1	-69
C=Cc1cccc(C(=O)NCC(C)=O)c1 + BrBr → CC(=O)CNC(=O)c1cccc(C(Br)CBr)c1	-110
C=Cc1cccc(C(=O)NCC(C)=O)c1 + O → C=Cc1cccc(C(=O)O)c1 + CC(=O)CN	27
C=Cc1cccc(C(=O)NCC(C)=O)c1 + O[N+](=O)[O-] → C=Cc1ccc([N+](=O)[O-])c(C(=O)NCC(C)=O)c1 + O	-104
C=Cc1cccc(C(=O)NCC(C)=O)c1 + ClCl → C=Cc1cc(C(=O)NCC(C)=O)ccc1Cl + Cl	-120
C=Cc1cccc(C(=O)NCC(C)=O)c1 + Cl → CC(=O)CNC(=O)c1cccc(CCCl)c1	-54

-----

Calculated enthalpies of isomers (gas phase, 298.15 K)

C10H17N5O2S2 (±3 kJ/mol)

isomer                                             relative enthalpy (kJ/mol)
CC(=O)N[C@@H](N[C@@H]1CCSCS1)c1nc(O)n(C)n1         0
NN[C@@]12CCc3c[nH]nc3[C@H]1CS[C@@H](S(N)(=O)=O)C2  114
O=S(=O)(Nc1ccns1)[C@@H]1CNC[C@H]2NCNC[C@@H]12      116

C7H15N3O3 (±1 kJ/mol)

isomer                         relative enthalpy (kJ/mol)
N[C@@H]1CCNC[C@]1(O)NCC(=O)O   0
N[C@@H]1CCNC[C@@]1(O)NCC(=O)O  5

C7H14O2SSi (±0.9 kJ/mol)

isomer                             relative enthalpy (kJ/mol)
C[Si](C)(C)[C@@H]1COC(=O)[C@H]1S   0
C[Si](C)(C)[C@@H]1COC(=O)[C@@H]1S  4

C10H20N4O2 (±1.1 kJ/mol)

isomer                                          relative enthalpy (kJ/mol)
NC[C@@]12CCCC[C@]1(NN)[C@@H]([N+](=O)[O-])CC2   0
NC[C@@]12CCCC[C@]1(NN)[C@H]([N+](=O)[O-])CC2    2
NC[C@@]12CCCC[C@@]1(NN)[C@H]([N+](=O)[O-])CC2   10
NC[C@@]12CCCC[C@@]1(NN)[C@@H]([N+](=O)[O-])CC2  15

C11H8Cl2F3N5O2S (±1.4 kJ/mol)

isomer                                         relative enthalpy (kJ/mol)
COc1sc(NC(=C\Cl)/C=C(\CC(F)(F)F)c2nnno2)nc1Cl  0
COc1sc(NC(=C\Cl)/C=C(/CC(F)(F)F)c2nnno2)nc1Cl  2
COc1sc(NC(/C=C(/CC(F)(F)F)c2nnno2)=C/Cl)nc1Cl  8
COc1sc(NC(=C/Cl)/C=C(\CC(F)(F)F)c2nnno2)nc1Cl  11

C10H13NOS (±2 kJ/mol)

isomer                   relative enthalpy (kJ/mol)
C=C(CO/C=C\CN)c1cccs1    0
CSC[C@@H](Cc1ccccc1)N=O  46

-----

# Calculated geometry (isolated molecules, Å, at the energy minimum)

## OC[C@]1(O)CC[C@H](/N=N/[C@H]2CCCCN2)CCN1, C12H24N4O2

42
OC[C@]1(O)CC[C@H](/N=N/[C@H]2CCCCN2)CCN1 C12H24N4O2
O 3.422 -3.596 2.775
C 2.126 -3.333 2.274
C 1.759 -1.864 2.436
O 1.793 -1.683 3.870
C 0.345 -1.619 1.913
C -0.229 -0.239 2.224
C 0.148 0.878 1.254
N -0.702 0.747 0.061
N -1.239 1.812 -0.270
C -2.027 1.697 -1.506
C -1.158 2.261 -2.633
C -1.900 2.174 -3.963
C -2.372 0.747 -4.215
C -3.200 0.254 -3.033
N -2.515 0.359 -1.749
C 1.594 0.856 0.754
C 2.628 0.366 1.760
N 2.747 -1.086 1.746
H 3.404 -3.335 3.700
H 2.134 -3.590 1.218
H 1.376 -3.938 2.790
H 1.828 -0.744 4.058
H -0.291 -2.370 2.383
H 0.328 -1.802 0.838
H -1.318 -0.300 2.237
H 0.056 0.060 3.235
H -0.069 1.843 1.720
H -2.891 2.352 -1.366
H -0.243 1.662 -2.675
H -0.871 3.288 -2.404
H -2.769 2.838 -3.935
H -1.259 2.523 -4.773
H -2.960 0.692 -5.133
H -1.506 0.091 -4.344
H -4.118 0.846 -2.968
H -3.500 -0.784 -3.171
H -1.738 -0.289 -1.694
H 1.845 1.865 0.421
H 1.660 0.204 -0.119
H 2.415 0.785 2.757
H 3.603 0.757 1.474
____________
(end of the data)
Linguistic Ability:
Chinese, English, French